**Input**
<<<
Electron affinities of radicals, calculated (isolated molecules, 298.15 K, ±0.5 kcal/mol)

radical: anion, electron affinity (kcal/mol)
[CH2]C(=O)OC1CC(OC)CO1: [CH2-]C(=O)OC1CC(OC)CO1, 45.7
COC(=O)C1=CC=C(C(=O)OC)[N]1: COC(=O)c1ccc(C(=O)OC)[n-]1, 76.9
CC(C)(C)C1CC[C](C=O)CC1: CC(C)(C)C1CC[C-](C=O)CC1, 37.6
>>>

**To do**
Write out the material further up again, unchanged.

**Result**
Electron affinities of radicals, calculated (isolated molecules, 298.15 K, ±0.5 kcal/mol)

radical: anion, electron affinity (kcal/mol)
[CH2]C(=O)OC1CC(OC)CO1: [CH2-]C(=O)OC1CC(OC)CO1, 45.7
COC(=O)C1=CC=C(C(=O)OC)[N]1: COC(=O)c1ccc(C(=O)OC)[n-]1, 76.9
CC(C)(C)C1CC[C](C=O)CC1: CC(C)(C)C1CC[C-](C=O)CC1, 37.6

Visit by Engineer – Ben Noonan

Today past student Ben Noonan an Engineer with Limerick County Council visited the school to speak with interested Senior students and Transition Years on engineering at Third Level. He advised them on subject choice, college courses and requirments and most importantly what work a qualifed engineer could expect to do.

Photo shows Ben speakin hwith some students after the talk

Bullying Awareness Week 24th-28th January

Bullying Awareness Week

Monday 24th to Friday 28th January


Wednesday 26th January
Humourfit will perform two plays to all students one on bullying and one on racism this will be followd by a question and answer session.

Thursday 27th January at 8p.m.
Frank Smith will talk to parents on bullying and related issues. All Parents welcome.

Friday 28th January
Frank Smith will talk to each year group on bullying and prevention.

Teachers will incorporate the theme into subject areas during the week e.g. SPHE, Art, English, Religion, CSPE, sport, etc.

The cost per student is €5

DAT Testing

Today Friday 21st January all third years are taking DAT tests. DAT tests are Differtial Apptitude Tests which assess students apptitude in areas such as Mathematics, Verbal Reasoning, Spatial Ability, Clerical Skills etc. The information provided by these tests is invaluable to the career guidance teachers in the school in helping the students decide subjects for the Leaving Certificate and possible college courses which would suit the students ability.

Tsunami UNICEF – Non Uniform Day

In aid of UNICEF and the Tsunami appeal whose devastion shocked the world last St. Stephan’s Day there will be a non-uniform day on Thursday 20th January. Students participating should bring a donation of at least €2 which will be collected on the day.

A total of €1200 was raised by the Leaving Certificate Applied class who organised the day and the collecting of donations.

French Theatre

‘French Theatre for Schools Group’ who are based in Dublin are visiting to school on Thursday 20th January. They perform a play which is an hour and a half long and is performed entirely in French. In days coming up to the play all students of french study the text of the play. The play will be performed twice on the day once to Junior classes and once to the senior classes. Some students are selected to take part in the play with spoken roles – giving them a chance to practice their French in front of an audience.

This is the third year of the group visiting the school. In the past students have found the performance extremely enjoyable.It is also great preparation for their exmas and gives the students a chance to meet with French people and to practice their French on them.

Pictured here are Transition Year students from Hazelwood College who took part in the French play last year.

You’re a Star visits Hazelwood College

You’re a Star visits Hazelwood College

You’re a Star entrants ‘George’ visited the school today and performed a number of songs. Currently the are touring schools around the country in search of votes for Sunday nights all important performance. This Sunday will be even more tense for the contestants as two act will be eliminated. Also time for each act will be limited as all ten acts including commercial breaks will have to perform within the hour of broadcast

Maire Ide De Bhal one of the members of the band ‘George Girl’ is a student at Hazelwood College. The was formed as part of the singer/ songwriter workshops in Killarney by the judges and producers of the show. It comprises of Maire Ide De Bhal and two other girls – Sarah Goodwin from Ballincollig, Co. Cork and Julie Cunnane from Dundalk, Co. Louth.

Images from the visit an the performance

Click on the photos to enlarge

Young Scientist’s Win Award

Elephant Grass wins an award.

Billy Fehin and Mary Ennis, Transition Year students from Hazelwood College Dromcollogher were last Friday night presented with an Esat BT Young Scientist special award from Comhra, National Sustainable Development Partnership.

With the help of their teacher Ms. Neville their project looked at Elephant Grass or Miscanthus as it is scientifically known. Miscanthus is a perennial low- input, high-output crop that has great biomass energy potential and loves soil with high water retention properties. Basically that means that Miscanthus is a type of grass, never before successfully grown in Ireland that requires very little work to farm but has huge potential to become a new type of environmentally friendly fuel.

This project has also been selected by ENFO to be displayed in their head office in Dublin and the students will be presented with 100 euro’s each by the Minister for the Environment for their research in the area of environmental science.

EsatBT Young Scientist – Mary Ennis and Billy Fehin Enter

Scientific Research at Hazelwood College
Preparing for the Young Scientist Exhibition
By: Mary Ennis and Billy Fehin, Transition Year Students of Hazelwood College, Dromcollogher

We began preparing our Young Scientist project in September when our chemistry teacher, Ms. Neville brought us in an article she had read in the Limerick Leader. The minute we read it we were instantly fascinated. The article was in relation to Elephant Grass or Miscanthus as it is scientifically known. Miscanthus is a perennial low- input, high-output crop that has great biomass energy potential and loves soil with high water retention properties. Basically that means that Miscanthus is a type of grass, never before successfully grown in Ireland, that requires very little work to farm but has huge potential to become a new type of environmentally friendly fuel. It loves wet boggy land which is why the grass is growing very successfully in Adare. We went on to the internet hoping to find some research material in relation to our project. We were surprised to find millions of pages relating to Miscanthus. We spent weeks reading through the material with the help of our teacher who was always there to give us new ideas and motivation when we needed it. For the practical side of the project we began by visiting Joe Hogan, the farmer who featured in the article. Joe was a wealth of information and on a cold morning in November he happily explained to us how he got started and why he decided to invest so much of his time into his crop. At this stage all of the information we were gathering was starting to make sense. We then went on to spend a full day in the University of Limerick testing the Miscanthus we had taken fresh from Joes farm. This was a great learning experience in itself as we were using chemicals and equipment that we had never heard of before. Mr. JJ Leahy, an industrial chemistry professor in UL was a great help to us on the day as he also has a keen interest in the Miscanthus phenomen. He also works closely with Joe Hogan so it was a great privilege to be working alongside him testing for such things as its Kilogram Calorific Value and Nutrients. So now as the Young Scientist Exhibition draws closer it seems the end is in sight. The project has taken four months of hard work and dedication but it has been a fantastic learning experience and was certainly worth the effort.

Click picture below to view article from Limerick Leader 15th January 2005